**Input**
/*
**Geometry of NCNCS, C2H8N2S (computed, isolated molecules, Å, at the energy minimum)**

Rotational constants (GHz): 10.650, 1.726, 1.584

13
C2H8N2S
N 1.7136 -0.9874 -1.0018
C 0.4813 -0.7159 -0.3064
N 0.3660 0.6639 0.1595
C -0.7813 0.9100 0.9854
S -2.4441 0.7503 0.2042
H 2.4962 -0.6342 -0.4676
H 1.7290 -0.5291 -1.9022
H -0.3440 -0.9999 -0.9672
H 0.4265 -1.3499 0.5803
H 0.3574 1.2907 -0.6364
H -0.7533 0.2494 1.8487
H -0.7627 1.9372 1.3408
H -2.4844 -0.5852 0.1627

-----

# Deprotonation enthalpies (calculated, isolated molecules, 298.15 K, ±2 kJ/mol)

## C=Cc1ncc(OC(C)=O)cn1

| ion formed | atom | deprotonation enthalpy (kJ/mol) |
| --- | --- | --- |
| C=Cc1ncc(OC([CH2-])=O)cn1 | C | 1478 |

## C=Cc1ncc(S(C)(=O)=O)cn1

| ion formed | atom | deprotonation enthalpy (kJ/mol) |
| --- | --- | --- |
| C=Cc1ncc(S([CH2-])(=O)=O)cn1 | C | 1481 |

## C=Cc1ncc(S)cn1

| ion formed | atom | deprotonation enthalpy (kJ/mol) |
| --- | --- | --- |
| C=Cc1ncc([S-])cn1 | S | 1368 |

-----

Calculated positions (nm) and forces (kJ/mol/nm, ±9), one bond to hydrogen stretched or pressed. Atoms in the order of the SMILES, hydrogens last

molecule	bond	relaxed length (nm)	length (nm)	force on H, away from its neighbour (kJ/mol/nm)	energy above the relaxed shape (kJ/mol)
C[Si](C)(C)c1ncccc1F	C1–H13	0.1091	0.1417	-4295	94.7

**C[Si](C)(C)c1ncccc1F**

Positions:
C1 0.2387 -0.0721 -0.0246
Si2 0.0693 -0.0367 -0.0946
C3 0.0774 0.0941 -0.2263
C4 -0.0071 -0.1937 -0.1604
C5 -0.0402 0.0307 0.0446
N6 -0.0919 0.1545 0.0299
C7 -0.1687 0.2043 0.1270
C8 -0.1993 0.1357 0.2440
C9 -0.1474 0.0083 0.2618
C10 -0.0684 -0.0413 0.1602
F11 -0.0161 -0.1648 0.1733
H12 0.2830 0.0180 0.0180
H13 0.3257 -0.1197 -0.1258
H14 0.2335 -0.1476 0.0539
H15 0.1198 0.1864 -0.1868
H16 0.1391 0.0606 -0.3097
H17 -0.0221 0.1174 -0.2641
H18 -0.0135 -0.2699 -0.0827
H19 -0.1078 -0.1755 -0.1983
H20 0.0527 -0.2338 -0.2423
H21 -0.2077 0.3038 0.1102
H22 -0.2619 0.1812 0.3193
H23 -0.1669 -0.0509 0.3501

Forces:
C1 2095 -1176 -2540
Si2 74 -90 -255
C3 -25 10 9
C4 -37 17 13
C5 46 -1 39
N6 2 12 10
C7 1 -10 -16
C8 14 1 -19
C9 -17 -14 27
C10 1 -2 -12
F11 10 -5 5
H12 216 -59 -183
H13 -2625 1438 3081
H14 197 -129 -172
H15 0 7 -2
H16 9 -12 3
H17 8 3 8
H18 -1 -1 2
H19 18 1 11
H20 19 -1 -6
H21 -2 5 2
H22 -4 1 3
H23 3 4 -7
*/

**To do**
Which lines further up have "length" in them? List them unchanged.

**Result**
molecule	bond	relaxed length (nm)	length (nm)	force on H, away from its neighbour (kJ/mol/nm)	energy above the relaxed shape (kJ/mol)

Image stitching enhances part inspection
Andrew Wilson, Editor, [email protected]
In the manufacture of electronic connectors for the automotive industry, multiple metal pins are fused into plastic housings using many production steps. To ensure the correct placement of the connector pins within these housings, companies such as Tyco International (Princeton, NJ, USA; often use machine-vision systems to check the final product before it is packed and shipped.
“Often,” says Bradley Weber, director of international application engineering at PPT Vision (Eden Prairie, MN, USA;, these connectors are manufactured in a variety of shapes and sizes. The awkward dimensions can prove challenging when these parts must be automatically inspected.” At Vision 2005 (Stuttgart, Germany; November 2005), PPT showed a system for inspecting embedded pins within molded connectors that measured 6 × 1.5 in.
“One of the challenges of cost-effectively inspecting such parts,” says Weber, “is that the entire image must be captured before any image analysis can be performed.” This could be accomplished using a very-large-format camera or multiple cameras. Additionally, as the part moves along the conveyor, a linescan camera could digitize the entire image. “These options are expensive, due to the cost of large-format imagers, multiple cameras, and linescan cameras,” he says.
At Vision 2005, PPT offered a different approach to this problem using the company’s PPT 5200 area-array camera coupled to a C Series Impact Image processor. Parts are placed onto a stepper-motor-driven conveyor from IAI America (Torrance, CA, USA; “Using the built-in optical encoder of the stepper motor controller,” says Weber, the camera can be precisely triggered to capture multiple images of the part as it moves under the field of view (FOV) of the camera. A red FPH-100 ringlight from CCS America (Waltham, MA, USA; mounted on the camera illuminates the parts.
PPT has developed a system that uses an image-stitching algorithm to capture sequences of images (top), and, from them, to reconstruct a high-resolution image of the entire part (bottom).
As parts move along the conveyor, the PPT 5200 camera mounted with a 35-mm lens from Edmund Industrial Optics (Barrington, NJ, USA; is triggered to take six 640 × 480 × 8-bit sequential images of the part. Captured images are transferred to the Impact Image Processor. Using the company’s Inspection Builder software, the images are stitched together using gray-scale normalized correlation.
“The algorithm we have developed analyzes the overlap between the right-hand side (RHS) of the first image and the left-hand side (LHS) of the second image,” says Weber. “This process is then repeated with the RHS of the second image and the LHS of the third image and the other images in the sequence. By performing a normalized correlation between the overlap of these sequential images, the system reconstructs the entire 6 × 1.5 in. image of the connector. Both the series of sequential images and the stitched image can then be displayed using the Control Panel Manager (CPM), which is part of PPT’s Inspection Builder software.
After images are captured, processed, and displayed, the developer can use a number of image tools within the Inspection Builder software to make measurements of the part. “For example,” says Weber, “line-measurement tools can compute the distance between sequential pins that are 2.5 mm apart or between pins located across the entire 6-in. length of the connector.
While performing these inspections may take milliseconds, the process of stitching six sequential images takes about 1 s. “In a production-line environment, where it takes 3 s to move the part over the FOV of the camera, this is quite acceptable,” says Weber. Once measurement parameters have been set, they can be hidden from the operator using the CPM, an HMI package that contains graphical controls, data controls, and recipe management software. “In this way, the operator is presented with an easy-to-use GUI without the need to understand the underlying image-processing or machine-control functions,” says Weber.